Wednesday, October 6, 2021

Kenner Aliens: Cards & Series variations (US)


This article is created in an attempt to identify & organize all the versions of Kenner's Aliens action figure line. I have so far managed to create a visual timeline for these figures without any official Kenner corporate correspondence or memorandum. It is, at this point, all conjecture & theory. 

I've poured over every piece of info available; old toy magazine articles, actual figures and packaging, Kenner promotional material, and most importantly (and most unreliable) from my own personal memories.

I'll also point out now that this all pertains to only the US figure release, and only the original run. So no Aliens v Marine, no Hive Wars, Aliens KB repaints, etc. This details the Aliens figures released from 1992 thru 1994. 

There are 3 series, with multiple waves in each series. Series 1 starts it all off. Series 2 is immense, with various waves with new product, very messy. And the final series 3 closes out the entire line. 

Lets just jump in, shall we?


A series, a wave, a line, a run. These toy terms are sometimes used interchangeably. We all do it. For purposes of my article, I have established a rigid set of terms. They are as follows; 

Line: the products, in their entirety, as a concept and as a product to be sold to the public. (ex: "Kenner's Predator line")

Run: the quantity & duration of the line sold at market (the initial retail release, not second-hand in a collector's market or thru liquidation discounters).

Series: within the product line, a distinct change or addition to the line: new product under the same line, same product with different features (colors, accessories), new packaging art/styles/info, and/or obvious notations on product ("new", "collection 3", etc)

Wave: Upon a product's release, a "wave" consists of the actual delivery of products to the public. A single series can be released in multiple "waves". (ex; Maybe the first wave was a small number of product due to uncertainty about it's sales strength. Once it shows strong sales, a second "wave" of these same "Series 1" figures would be delivered, followed by a possible third "wave", and so on). A helpful indicator of a wave is the last two barcode numbers - "00", "01", "02", respectively. Only theoretical, but so far have proven to be accurate.

With an understanding of these above terms, we'll see how Kenner's Aliens line has a number of series that overlap in different waves with each other. This, in my opinion, is what creates confusion on how to properly organize and sort the entirety of the Kenner Aliens line. 

Series 1
Series 2
Series 3

Series 1

In the fall of 1992, Kenner released its line of action figures *loosely* based on the film Aliens. Initially planned to coincide with the release of Alien3, that plan was quickly changed and the line was tweaked into what we know as the Kenner Aliens line today. Series 1 was first released in low numbers in select markets in the US (Chicago, NYC, Cincinnati), as Kenner was unsure of the line's strength at retail. They were already burned in 1979 with the first Alien toy, and hitching their wagon to a movie from 1986 that not many kids would be familiar with was an already risky move. Add to that the dour & critically panned Alien3, and Kenner was hesitant. But thankfully the line was a huge hit in those test markets. So the remainder of 1992 into spring of 1993 saw the mass retail debut of Series 1. Series 1 consists of: Ripley, Hicks, Bishop, Drake, Apone, and ATAX, as well as the Queen, Bull, Gorilla, & Scorpion, aliens. The Aliens were a late release due to factory issues, and so Series 1 was almost only Marines and vehicles (Power Loader). By spring of '93 the aliens hit shelves. It could be considered that the 4 aliens were part of "wave 2" of Series 1. But in Series 1, this is not a very significant point. We also got the EVAC fighter (instead of an awesome movie-accurate DropShip...a story for another day)

Series 1 Bull

Series 1 Wave 1 (.00)

Series 1 Wave 2 (.01)

Series 1 Card Art - All characters are rendered in a watercolor or guash style. The Alien head in the background is very large & prominent, with its grasping hand at the bottom left.  All series 1 figures come with mini Comics (and facehuggers for the xenos). Queen has orange egg art since she's a "Deluxe figure", as well as ATAX having an orange background due to his being "Deluxe".

Series 2

Ah, this is where things get tricky. Series 2, promoted & advertised as a " Spring '93" release. The Series 2 figures are: Vasquez, Hudson, O'Malley, as well as the Rhino, Queen Facehugger, Mantis, and Flying Queen aliens. Again, the new Marines were shipped before the alien figures (they were really giving factories a hard time, huh?), and naturally the few Marines ordered proved to be poor sellers. Everyone just wanted more aliens. So they made more aliens. And a Hovertread vehicle.

Kenner 1993 Catalog
1993 Kenner Action Toy Guide

Kenner was ready for a second series, as indicated by ALL series 2 card-backs having a copyright date of 1992. But series 2 figure were at retail in 1993, and all series 2 figures have " '93 " stamped on their body. I don't know what the policy is for copyrights on action figures, but its interesting to see that the packaging was created before the figures were "pressed", so to speak. 

But it gets crazier. The series 2 Marines were released before any xenos, but their card-backs have cross sells for the series 2 xenos (see below). When the series 2 xenos are shipped (Series 2, wave 2), their card-backs lack ANY CROSS SELLS for the series 2 Marines. None. So its official, right? No more marines from Kenner, nothing but xenos here on out, in 2 waves. We wont see Marines anymore.

Series 2

Series 2, wave 1, Vasquez (S2 aliens shown)

Series 2, wave 2 Mantis (no Marines!)

WRONG. The Crab & Panther alien card-backs depict Hudson, Vasquez, and O'Malley in cross sell. Why? How? The cards are copyright 1993, and these figures are clearly printed, cast, packaged, and sold after the first AND second wave of Series 2. But there they are, along side the new line of Predator figures from Kenner. 1993 was a very confusing year. Series 2 was a very messy series. 

Series 2, wave 3 Crab ( .00, with Marines & Mini Dropship) 

Series 2 consists of 4 total waves: Vasquez, Hudson, O'Malley in 1st wave, Q. Face hugger, Snake, Mantis, Rhino, & Flying Queen in wave 2. Although many might disagree, there's a wave 3 and it consists of the Panther & Crab alien, as well as a Mantis sans a comic. I know it doesn't feel right, but the Panther & Crab belong in series 2. 

Wave 4 is the same Panther & Crab xenos, but no Vasquez, Hudson, O'Malley on the card-back. Absolute removal of any & all Marines, except for vehicles. (Cross-Sells & card backs will be discussed later)

Series 2, wave 4 Crab (.02, no Marines)

Series 2 Card Art -  Major changes: all character art now appears more detailed, more graphic in styling. The character art is also larger and more prominent on the card.The background alien has lost his bottom left claw, and has been reduced in size & placed behind the "Aliens" logo. The word "Action Figure" moves from below  the "A" in "Aliens" to a stacked position closer to the figure bubble. The card-back loses its purple edge border, giving way to the grid pattern. Series 2 introduces the cross-sell for the MinDropship (unproduced) vehicle in later waves . Flying Queen has orange egg art since she's a "Deluxe figure".

Strangely, only the Series 2 Marines have the smoke/fog color changed to a more blue & purple mix, and their background Alien retains its prominence next to the Aliens logo (rather than behind it), just like Series 1. But unlike Series 1 or 2, these Marines lack any mini comics. So I declare the Series 2 Marines to be the odd-balls, mucking everything up. They could be series 2, they could be series 1, maybe even series 2 but wave 2!

Series 3

This final series that ends it all; 2 waves, maybe 3, with the 1st a push of new product, and the 2nd & 3rd a sad closeout of planned releases. Then its over. 

Series 3 Arachnid (wave 3)

Series 3 Wild Boar (wave 1)

Wave 1 consists of "all new" figures for '94. It would appear the Wild Boar is alone in Wave 1, and I'm not entirely sure why. Looking at Wild Boar, he has no cross sells with Night Cougar, Arachnid, Swarm or King. He features Series 2 xenos, as well as the first 2 series of Predator figures on his cross-sell. 

The Night Cougar is a repaint (refresh?), likely part of wave 2, to keep things going while everyone waited for the last 3 brand-new xenos. Naturally, the King, the Arachnid and the Swarm arrived very late to retail due to factory issues (again). So they're part of a wave 3. The Queen Hive playset was more abundant & available than the regular figures for Series 3. 

So 2-3 waves, one on time and the other two late to already weak retail sales. Although KB was a believer in the line and sold all remaining stock from Kenner, it wasn't enough for Kenner to keep the line going as planned into 1995. But Kenner Aliens & KB Toys will work together again in the near future!

Series 3 Card Art -  not much different from Series 2, other than all figures having "New" in yellow bubbles on the top right corners of the card (King being the exception). Back of card has no Marines or Marine vehicles. Just xenos & preds. The King nor the Arachnid appear on any cross sells.  Also with the last 3 (King, Arachnid, & Swarm), on the front card, the art of the alien in the background is tinted more blue & white than all other versions. 

Card Back Variations

Below you'll see all the different versions of card back from the line, from 1992 thru 1994. 

series 1, wave 1 (.00)

series 1, wave 2 (.01)

Notice the change in the card-back layout. No more diorama, and the grid pattern is bordered with purple. Among all Series 1 figures, the diorama card-back is .00, the  grid/purple border are .01 & .02, respectively. Of particular interest is the scorpion alien; he comes in .00, .01, and .02 versions (below)

The variations primarily involve the instructional photos (00/01 vs 02). The other differences concern the front of the card and its choking warnings; sticker v printed warning.

series 2, wave 1 (.00)

series 2, wave 2 (.00)

series 2, wave 3 (.00)

series 2, wave 4 (.02)

series 3, wave 1 (.00)

series3, wave 2 (.01)

series 3, wave 3 (.00)

All clear now, right? As I said, the numbers on the UPC, when used with other details, are meaningful in sorting the lines.  They mostly indicate a change in the packaging, which USUALLY coincides with a series or wave change. But cant be used exclusively or solely, as seen in the samples above. Series 3 has 2 waves as .00, with a .01 in the middle...

Thank you for reading. And please note that this is an on-going article. If you know of other card versions, or of any detailed information on this line, please share! The more info the more precise this timeline can become. 

** 9/18/23 - updates coming soon! **


  1. Was wondering if you had a twitter or social page where you post your collection. I've been collecting Operation Alien figures for a while now. I've been able to complete the main set. So I've been looking at variants and obscure Operation Alien toys. Just wanted to follow to be able to exchange information on the toy line if possible. TIA

    1. Hey man, thanks for checking out my blog! I don't have a public social account for any of this stuff, it's just here on this blog. It's been slow last few months but I assure I will be posting more articles about this line. Stay tuned!

    2. Feel free to ask me anything. I'll post pics and share with you anything needed.

  2. I have a question! Do you know whether any of the Apone figures actually featured the "x" graphic above "No Bugs" on his shirt? It's in the art and the prototype photos but the mass market figs seem to have abandoned it. Maybe the factory had a hard time with the spray mask, who's to say? But I'd love to know if there are any figs out there that include it.

    1. Hey, thanks for reading! I never noticed that difference with the Apone figure, nice catch! I never came across any with the " x" on his shirt. Definitely just a prototype/paint sample version that has it.

    2. Good to know I don't need to be chasing down variants, haha.


== To do ==
How many lines further on contain "methoxycarbonyl"?

== Input ==
# Effects of one substituent, calculated (isolated molecules, 298.15 K, machine-learned potential, ±2 kJ/mol)

## Bond dissociation enthalpy

substituent: molecule, product, bond dissociation enthalpy (kJ/mol)
- methylthio: CSCNC(=O)c1cccc(C(N)=O)c1, CSC[N]C(=O)c1cccc(C(N)=O)c1 + [H], 442.2
- tert-butyl: CC(C)(C)CNC(=O)c1cccc(C(N)=O)c1, CC(C)(C)C[N]C(=O)c1cccc(C(N)=O)c1 + [H], 443.0
- H: CNC(=O)c1cccc(C(N)=O)c1, C[N]C(=O)c1cccc(C(N)=O)c1 + [H], 443.8
- mercapto: NC(=O)c1cccc(C(=O)NCS)c1, NC(=O)c1cccc(C(=O)[N]CS)c1 + [H], 444.2
- hydroxymethyl: NC(=O)c1cccc(C(=O)NCCO)c1, NC(=O)c1cccc(C(=O)[N]CCO)c1 + [H], 444.3
- dimethylamino: CN(C)CNC(=O)c1cccc(C(N)=O)c1, CN(C)C[N]C(=O)c1cccc(C(N)=O)c1 + [H], 445.1
- ethyl: CCCNC(=O)c1cccc(C(N)=O)c1, CCC[N]C(=O)c1cccc(C(N)=O)c1 + [H], 445.2
- methyl: CCNC(=O)c1cccc(C(N)=O)c1, CC[N]C(=O)c1cccc(C(N)=O)c1 + [H], 445.2
- isopropyl: CC(C)CNC(=O)c1cccc(C(N)=O)c1, CC(C)C[N]C(=O)c1cccc(C(N)=O)c1 + [H], 445.3
- vinyl: C=CCNC(=O)c1cccc(C(N)=O)c1, C=CC[N]C(=O)c1cccc(C(N)=O)c1 + [H], 445.3
- cyclopropyl: NC(=O)c1cccc(C(=O)NCC2CC2)c1, NC(=O)c1cccc(C(=O)[N]CC2CC2)c1 + [H], 446.9
- acetoxy: CC(=O)OCNC(=O)c1cccc(C(N)=O)c1, CC(=O)OC[N]C(=O)c1cccc(C(N)=O)c1 + [H], 447.0
- amino: NCNC(=O)c1cccc(C(N)=O)c1, NC[N]C(=O)c1cccc(C(N)=O)c1 + [H], 447.2
- bromo: NC(=O)c1cccc(C(=O)NCBr)c1, NC(=O)c1cccc(C(=O)[N]CBr)c1 + [H], 448.7
- carbamoyl: NC(=O)CNC(=O)c1cccc(C(N)=O)c1, NC(=O)C[N]C(=O)c1cccc(C(N)=O)c1 + [H], 449.0
- ethynyl: C#CCNC(=O)c1cccc(C(N)=O)c1, C#CC[N]C(=O)c1cccc(C(N)=O)c1 + [H], 449.1
- cyano: N#CCNC(=O)c1cccc(C(N)=O)c1, N#CC[N]C(=O)c1cccc(C(N)=O)c1 + [H], 449.5
- methoxy: COCNC(=O)c1cccc(C(N)=O)c1, COC[N]C(=O)c1cccc(C(N)=O)c1 + [H], 449.7
- trifluoromethyl: NC(=O)c1cccc(C(=O)NCC(F)(F)F)c1, NC(=O)c1cccc(C(=O)[N]CC(F)(F)F)c1 + [H], 449.9
- aminomethyl: NCCNC(=O)c1cccc(C(N)=O)c1, NCC[N]C(=O)c1cccc(C(N)=O)c1 + [H], 451.3
- fluoro: NC(=O)c1cccc(C(=O)NCF)c1, NC(=O)c1cccc(C(=O)[N]CF)c1 + [H], 452.5
- hydroxy: NC(=O)c1cccc(C(=O)NCO)c1, NC(=O)c1cccc(C(=O)[N]CO)c1 + [H], 453.2
- carboxy: NC(=O)c1cccc(C(=O)NCC(=O)O)c1, NC(=O)c1cccc(C(=O)[N]CC(=O)O)c1 + [H], 454.5
- acetyl: CC(=O)CNC(=O)c1cccc(C(N)=O)c1, CC(=O)C[N]C(=O)c1cccc(C(N)=O)c1 + [H], 454.8
- methoxycarbonyl: COC(=O)CNC(=O)c1cccc(C(N)=O)c1, COC(=O)C[N]C(=O)c1cccc(C(N)=O)c1 + [H], 456.1
- methylsulfonyl: CS(=O)(=O)CNC(=O)c1cccc(C(N)=O)c1, CS(=O)(=O)C[N]C(=O)c1cccc(C(N)=O)c1 + [H], 456.2
- formyl: NC(=O)c1cccc(C(=O)NCC=O)c1, NC(=O)c1cccc(C(=O)[N]CC=O)c1 + [H], 456.5
- acetamido: CC(=O)NCNC(=O)c1cccc(C(N)=O)c1, CC(=O)NC[N]C(=O)c1cccc(C(N)=O)c1 + [H], 456.8
- chloro: NC(=O)c1cccc(C(=O)NCCl)c1, NC(=O)c1cccc(C(=O)[N]CCl)c1 + [H], 457.1
- nitro: NC(=O)c1cccc(C(=O)NC[N+](=O)[O-])c1, NC(=O)c1cccc(C(=O)[N]C[N+](=O)[O-])c1 + [H], 459.0

- dimethylamino: C#Cc1ccc2ccc(N(C)C)cc2n1, C#Cc1ccc2c[c]c(N(C)C)cc2n1 + [H], 464.4
- tert-butyl: C#Cc1ccc2ccc(C(C)(C)C)cc2n1, C#Cc1ccc2c[c]c(C(C)(C)C)cc2n1 + [H], 466.9
- isopropyl: C#Cc1ccc2ccc(C(C)C)cc2n1, C#Cc1ccc2c[c]c(C(C)C)cc2n1 + [H], 469.6
- cyclopropyl: C#Cc1ccc2ccc(C3CC3)cc2n1, C#Cc1ccc2c[c]c(C3CC3)cc2n1 + [H], 469.8
- vinyl: C#Cc1ccc2ccc(C=C)cc2n1, C#Cc1ccc2c[c]c(C=C)cc2n1 + [H], 470.3
- carbamoyl: C#Cc1ccc2ccc(C(N)=O)cc2n1, C#Cc1ccc2c[c]c(C(N)=O)cc2n1 + [H], 470.9
- phenyl: C#Cc1ccc2ccc(-c3ccccc3)cc2n1, C#Cc1ccc2c[c]c(-c3ccccc3)cc2n1 + [H], 471.6
- ethyl: C#Cc1ccc2ccc(CC)cc2n1, C#Cc1ccc2c[c]c(CC)cc2n1 + [H], 471.7
- methyl: C#Cc1ccc2ccc(C)cc2n1, C#Cc1ccc2c[c]c(C)cc2n1 + [H], 472.1

== Result ==
1